Data:
~~~
# Relaxed crystal structures (computed, ±1.2 kcal/mol per atom)

AgZn3
Space group P-6m2 (No. 187), 4 atoms in the conventional cell
Cell: a = 2.837 Å, c = 8.682 Å
Zn ×1 at 0.3333 0.6667 0.0000; neighbours 12 Zn at 2.70–2.84 Å
Zn ×2 at 0.0000 0.0000 0.7530; neighbours 9 Zn at 2.70–2.84 Å, 3 Ag at 2.74 Å
Ag ×1 at 0.3333 0.6667 0.5000; neighbours 6 Zn at 2.74 Å, 6 Ag at 2.84 Å
Volume 60.5 Å³ per formula unit, formation energy −4 kcal/mol

Ag3Zn
Space group P6_3/mmc (No. 194), 8 atoms in the conventional cell
Cell: a = 5.669 Å, c = 4.637 Å
Zn ×2 at 0.3333 0.6667 0.7500; neighbours 12 Ag at 2.83 Å
Ag ×6 at 0.1682 0.3364 0.2500; neighbours 8 Ag at 2.81–2.86 Å, 4 Zn at 2.83 Å
Volume 64.5 Å³ per formula unit, formation energy −4 kcal/mol

Cu2Y2O5
Space group Pnma (No. 62), 36 atoms in the conventional cell
Cell: a = 6.183 Å, b = 11.182 Å, c = 7.114 Å
Y ×8 at 0.2467 0.9768 0.8806; neighbours 7 O at 2.25–2.54 Å
Cu ×4 at 0.9296 0.7500 0.8483; neighbours 4 O at 1.85–2.01 Å
Cu ×4 at 0.4107 0.7500 0.1166; neighbours 3 O at 1.83–1.92 Å
O ×4 at 0.2497 0.7500 0.8864; neighbours 3 Cu at 1.92–2.01 Å, 2 Y at 2.54 Å
O ×8 at 0.8994 0.9125 0.8883; neighbours 1 Cu at 1.85 Å, 3 Y at 2.25–2.27 Å
O ×8 at 0.4345 0.9124 0.1441; neighbours 1 Cu at 1.83 Å, 3 Y at 2.32–2.37 Å
Volume 123.0 Å³ per formula unit, formation energy −526 kcal/mol

Fe2Si2SbO9
Space group P1 (No. 1), 14 atoms in the conventional cell
Cell: a = 5.122 Å, b = 5.159 Å, c = 7.752 Å, α = 95.31 °, β = 96.17 °, γ = 119.15 °
Fe ×1 at 0.6508 0.3322 0.9931; neighbours 6 O at 1.70–2.03 Å
Fe ×1 at 0.3319 0.6662 0.0057; neighbours 6 O at 1.98–2.02 Å
Si ×1 at 0.8701 0.5285 0.6339; neighbours 4 O at 1.60 Å
Si ×1 at 0.5291 0.8739 0.6363; neighbours 4 O at 1.60 Å
Sb ×1 at 0.0739 0.0785 0.2607; neighbours 3 O at 1.99 Å
O ×1 at 0.0177 0.3655 0.1260; neighbours 2 Fe at 1.96–2.01 Å, 1 Sb at 2.00 Å
O ×1 at 0.3732 0.0393 0.1327; neighbours 2 Fe at 1.98–2.00 Å, 1 Sb at 1.99 Å
O ×1 at 0.7053 0.6999 0.1385; neighbours 1 Sb at 1.99 Å, 2 Fe at 1.99 Å
O ×1 at 0.9517 0.5652 0.8443; neighbours 1 Si at 1.61 Å, 2 Fe at 2.00 Å
O ×1 at 0.5731 0.9473 0.8468; neighbours 1 Si at 1.61 Å, 2 Fe at 2.02 Å
O ×1 at 0.3633 0.3360 0.8642; neighbours 2 Fe at 1.70–2.02 Å
O ×1 at 0.1747 0.6626 0.5486; neighbours 2 Si at 1.61 Å
O ×1 at 0.6595 0.1765 0.5492; neighbours 2 Si at 1.62 Å
O ×1 at 0.6966 0.6994 0.5696; neighbours 2 Si at 1.60 Å
Volume 175.4 Å³ per formula unit, formation energy −702 kcal/mol

Ti2WZn
Space group P4/mmm (No. 123), 4 atoms in the conventional cell
Cell: a = 4.361 Å, c = 3.276 Å
Ti ×2 at 0.0000 0.5000 0.5000; neighbours 4 Zn at 2.73 Å, 4 W at 2.73 Å, 6 Ti at 3.08–3.28 Å
Zn ×1 at 0.5000 0.5000 0.0000; neighbours 8 Ti at 2.73 Å, 4 W at 3.08 Å
W ×1 at 0.0000 0.0000 0.0000; neighbours 8 Ti at 2.73 Å, 4 Zn at 3.08 Å, 2 W at 3.28 Å
Volume 62.3 Å³ per formula unit, formation energy −2 kcal/mol

NaCo2H3Se2O10
Space group P-1 (No. 2), 36 atoms in the conventional cell
Cell: a = 5.459 Å, b = 7.603 Å, c = 9.821 Å, α = 107.20 °, β = 96.42 °, γ = 96.00 °
Na ×1 at 0.5000 0.5000 0.0000; neighbours 8 O at 2.42–2.95 Å
Na ×1 at 0.0000 0.0000 0.5000; neighbours 8 O at 2.40–2.97 Å
Co ×2 at 0.2572 0.2467 0.2490; neighbours 6 O at 1.99–2.14 Å
Co ×1 at 0.5000 0.0000 0.0000; neighbours 6 O at 2.00–2.16 Å
Co ×1 at 0.0000 0.5000 0.5000; neighbours 6 O at 2.06–2.13 Å
H ×2 at 0.0760 0.5403 0.7725; neighbours 1 O at 0.98 Å
H ×2 at 0.5865 0.0454 0.2652; neighbours 1 O at 0.97 Å
H ×2 at 0.7769 0.2696 0.2491; neighbours 1 O at 1.06 Å
~~~

Task:
How many lines above contain "energy"?

Answer:
5